I am so happy tonight. I feel relieved and at peace and content. My dear friends Lisa and Ron welcomed their twins today. A little boy and a little girl came into the world this morning to two amazing parents. Ron and Lisa's first child was stillborn just over two years ago...making the birth of these babies the fulfillment of many dreams that have gone unrealized for far too long.
So welcome precious littles...I love you and I'm so glad you're finally here.
The JOY of new life!!!
Tuesday, October 31, 2006
Posted by Beth at 11:52 PM 0 comments
Labels: Important Information, Motherhood
Embracing the Quiet
Monday, October 30, 2006
As a professional Mama of three active and energetic kids I don't often get to experience quiet. It seems as if there is always some sort of noise in my life. Mostly I love the noise, even the crying and arguing that goes on between the kidlets. I find it comforting to embrace the noise because it keeps me grounded in the now. It is far too easy for me to become nostalgic for the past or anxious about the future; but the noise in my life wakes me up to the reality of the present.
To be frank, quiet can sometimes really intimidate me. It feels so empty and big. But I know that I need quiet...I need it for my soul to be nourished and for my spirit to mature. Maturing the spiritual side often is synonymous with hard times...we seem to grow more through difficulties. I don't get that about human beings and I wish I could find a way to real and deep growth through joyful things. But I know that the times when I have grown the most have been when I have been broken...when I have been in need of something far greater than myself or anyone else on this earth could offer me. In those moments, when I cry out to God, when my dependence is on Him alone, I always learn something about God and myself. Maybe it is about God's grace and my selfishness, or maybe His forgiveness and my stubbornness. Whatever it may be is a gift...a gift born out of the unconditional love of God for ME.
No one has ever or will ever love me like God does. I don't have to worry about measuring up...I don't have to wonder if the choices I make about how I live or parent are going to embarrass or disappoint Him...and I don't ever have to earn His love...it's just always there in a unending stream.
So in the moments where I do have quiet I need to not fill it. Filling it might make me feel better for the moment but I know that what I need is a face to face encounter with the God of the universe who made me, knows me inside and out, and loves me with a passion unmatched. I hope for quiet today for me and for you.
Posted by Beth at 1:10 PM 1 comments
Labels: Deep Thoughts, Life with God, Motherhood
A wanna curl up and sleep all day kind of day...
Tuesday, October 17, 2006
It is raining today...and it is a chilly 50 degrees. This is the kind of day I want to curl up in my down comforter and sleep as much as possible. Think my kids would go for spending the day in bed? HA!
Instead I have to clean out a closet, clean out some shelves, and do laundry. Ah laundry, the bane of my existence on this earth. 5 people make for a lot of laundry. I can remember growing up we had a laundry chute...and my mom must have hated laundry as much as I do because that sucker used to get backed up from the basement to the second floor!!! Maybe a laundry aversion is genetic? I'll go with that.
Maybe the girls and I will bake cookies later...I love for the house to smell good and those "air fresheners" are soooo nasty smelling. Nothing smells as good as either bread baking or chocolate chip cookies. Yum!
I find myself thinking more and more about people without homes as the weather gets colder and wetter. I think I can soothe myself in thinking that the homeless can manage better in the warmer months...when in reality homelessness in July is really no better than it is in January. But I am thinking more about these issues and praying for the people who are on the front lines dealing with these issues. It is so hard to just be one person sometimes. I wish I had more of me to go around so that I could have a greater influence in so many of the things that are on my heart. It is a hard lesson to learn that we are limited in our abilities...and yet not allow that to become an excuse for inaction. It is easy to become overwhelmed and then to assume that there are others who can take care of all of the problems. But we can't pass the buck eternally.
Next comes calculated results. The page continues afterwards.
/*
Acidities of CC(=O)NCNC(=O)C(N)S(C)(=O)=O, computed (isolated molecules, 298.15 K, machine-learned potential, ±0.6 kcal/mol)

ion formed                         atom  deprotonation enthalpy (kcal/mol)
CC(=O)NC[N-]C(=O)C(N)S(C)(=O)=O    N     337.9
CC(=O)NCNC(=O)[C-](N)S(C)(=O)=O    C     342.4
CC(=O)[N-]CNC(=O)C(N)S(C)(=O)=O    N     346.4
[CH2-]S(=O)(=O)C(N)C(=O)NCNC(C)=O  C     352.9
[CH2-]C(=O)NCNC(=O)C(N)S(C)(=O)=O  C     364.1


Enthalpies of isomers of C7H10FNO, computed (isolated molecules, 298.15 K, ±0.8 kJ/mol)

isomer: ΔH relative to the lowest isomer listed (kJ/mol)
CC(=O)N/C=C(\F)C1CC1: 0
CC(=O)N/C=C(/F)C1CC1: 13
*/
Back to the page.
I think that it is wise to sit down and determine how much time you have to give...and be realistic. Right now, with my kids the ages they are, I don't have as much time as I might in a few more years. But determine how much time you have and where your priorities lie and then DO SOMETHING! Have influence in your sphere of life...let your voice be heard...get your hands dirty...invest in people and organizations that are doing the work you are committed to.
And for the love of all that is good, don't just write a check. I mean financial giving is needed and we should all give of our monetary resources...but too often writing a check becomes a substitution for getting personally involved. Giving money doesn't absolve us of our responsibility to participate tangibly in making the world a better place to live. So give and give generously of your money and time...it will never be a bad investment of either. Peace.
Posted by Beth at 10:07 AM 2 comments
Labels: Deep Thoughts, Social Justice
Happy Birthday to the LOVE of my life!
Saturday, October 14, 2006
My husband, Alex, turns 35 today! Happy birthday babe, I love you more now than ever and I'm looking forward to celebrating another 35 years of you!
Posted by Beth at 9:45 PM 0 comments
Labels: Love
Lucy and Big Ben
Thursday, October 12, 2006
Lucy, my 4 and a half year old, is IN LOVE with Ben Roethlisberger, the QB for the Pittsburgh Steelers! She has loved Steelers football since she was a baby and she has loved Big Ben since the first time she saw him play. She has a #7 jersey that she would wear non-stop if I would let her and she calls Ben her boyfriend. Ben is just over 20 years older than Lucy, think he would wait for her? She wants to invite him to her birthday party and send him a valentine. It is a really sweet little crush she has. When she wakes up after there has been a nighttime Steelers game she always asks how Ben did and if they lost she wants to know if he felt sad.
Last year when the Steelers made their incredible run to win the Super Bowl we took the kids to both the Pep Rally before the big show and the Victory Parade a few days later. For the parade we were in downtown Pittsburgh with 250,000 of the Steelers faithful thanking our team for the amazing season they had topped off with a world championship. It was amazing...people of all races, creeds, ethnicities, political parties, sexual orientations and on and on gathered with a common goal...celebrating a football team and the Lombardi trophy. It may sound silly to some but I felt such a sense of community with everyone there. It was a powerful things to be united with that many people all pursuing the same goal. Nothing was going to stop us from doing what we came to do.
I have gone back to that feeling so many times when I think about the state of the Christian church in America. We are so splintered and broken. Rather than allowing our commonalities to bring us together we choose to let our differences separate us. It is really sad because we are so much weaker when divided. I know that some will disagree with me...and I'm okay with that. I'm not talking about watering down the message of Jesus or fundamentally changing the theology of the Church (universal)...please hear that. But I am talking about majoring in the major things rather than the minor ones. I'm tired of the conservative church throwing up issues as smokescreens so they don't have to get along with their less conservatives brothers and sisters. I'm tired of the liberal church doing things for shock value to avoid getting along with their less liberal Christian family.
In families we have to have the hard conversations and in the family of God we are often afraid to have those hard discussions. So we agree to disagree and try to move forward, but really we are stuck in the same place where people have been stuck for generations. We don't really like one another and the lip service we give to "loving all God's people" is a load of crap.
While at the Victory Parade I wondered what it would be like to be with a quarter of a million people all cheering for Jesus, thanking Jesus for what he has done, and feeling unified by our love for God. I wondered what it would be like if we could all take down our defenses and set aside our differences and remember that Jesus loves us ALL and He died and rose again for us ALL. If we could, even for a moment, lay aside all of our differences and focus on worshipping God and serving him together it is hard to imagine all we could accomplish.
Posted by Beth at 11:05 AM 1 comments
Labels: Deep Thoughts, Family, Life with God, Steelers
I have a 6 year old!!!
Monday, October 09, 2006
My sweet Annie turns 6 today...well she did at 1:18 am this morning. I always want to go in and wake her up just to remind her that at that very moment she changed my world in ways I still don't fully understand. What a ride it was. I went into labor at 4 am on the 8th when my water broke. It was a shock because I wasn't due to have her until the 21st of October and I didn't anticipate her being early. I had no bag packed, no labor music selected etc. Thankfully the crib was up, the carseat was installed and I had an outfit for her to come home in!
Off we went to the Hospital where we were admitted around 6 am fully anticipating a baby that day. It was very bittersweet for me because I really didn't want Annie to be born on the day my dear friend, Chuck, had died. Though in some ways I thought it was God's gift to me to make that very hard day more bearable but at the time (just 3 years after his death) I couldn't imagine those 2 things being remembered/celebrated on the same day. Little did I know Annie wouldn't come on the 8th at all!
We settled in and got comfy. Labor progressed very slowly and family trickled in and out. I watched the Steelers play (and I think they won, unlike last night) and slept a little. It wasn't until about 10 pm that I got really uncomfortable and wanted it to be over. I was finally able to push at 12:15 am on the 9th and 40 minutes later Annie Patricia was born weighing in at 8 pounds and 7 ounces and measuring 21 and a quarter inches. She was the most perfect thing I had ever seen...all pink and squishy. My pregnancy with her had not been easy by any stretch and I was so glad she was finally here safe and sound. Thank you God.
Today, Annie is a lively, funny girl who loves people and life. She is determined, bright, quirky, and loving. She stills calls me Mama, never wanting to move on to Mommy, which is FINE with me! She is in first grade and reading like a pro...and if given the chance she will talk your ear off about many topics under the sun.
Happy birthday sweet Annie, you are loved by your Mama, your Daddy, and by the God who created you. May you always know the warmth of HIS love as you walk through life. Thanks for teaching me about motherhood and for being patient with me when I wasn't sure of just what to do with you in those early days.
Posted by Beth at 10:59 AM 2 comments
Labels: Family, Motherhood
Missing Chuck
Sunday, October 08, 2006
Nine years ago today, a dear friend of mine died suddenly of a heart attack. I will never be able to forget the moment I was told about it. I remember what I was wearing, the sights and sounds and smells. I remember the exact words that another friend used to tell me that Chuck was dead. And I still remember the devastation I felt, and sometimes still feel about losing someone so special in my life.
Chuck wore many hats in my life. At first he was the father of one of my best friends in high school. He was also one of my youth group leaders and became a spiritual mentor for me. Then when my parents divorced (when I was 19) he took on the role of a father figure for me. He gave advice and listened to problems; he prayed for and encouraged me to follow where God was leading; he loved me unconditionally and pushed me to do things I didn't think I could do. He believed in me and in what God was doing in my life, what a gift!
When he died I felt lost...and to be honest today, even 9 years later, there are times when I still feel that way. I had never known pain like that before and it laid me out. Nothing I did could numb it or erase it. And it wasn't pain just for me and the loss I felt but for his wife ML and his kids Robyn, Matt, and Katy...all of whom I love so much. This pain felt unending, like a black hole. I didn't know how to move forward.
In some ways life stopped that day but in many other ways it has moved on. I don't know how - but it did. Robyn has 2 more kids, Matt and Katy both got married and each have a child...I'm married with 3 kids. I remember sitting with ML on her back deck one night and telling her that all the joys in my life since Chuck died were a little bittersweet. I mean I wanted him to officiate at my wedding and baptize my children, and those things couldn't happen. I still wonder what God was thinking when he took Chuck so early and suddenly...I still wish he was here...I still miss him all the time.
So today I'm thinking of ML, Robyn & Craig & Prescott & Caleb & Megan & Isaiah, Matt & Lib & Charlie Joe, Katy & Jayson & Negley Anne. I'm sending you love and wishing you peace.
And today I'm thinking about Matt, Jayson and Jono...the original Thursday night crew. These three wonderful men helped me heal in the days, weeks and months immediately following Chuck's death. They became family to me and walked with me through some mighty dark days - all while grieving themselves. Thanks guys...you're amazing.
Finally, today I'm thinking of Chuck, trying to be thankful for his life rather than angry that he is gone. I'm trying to remember all of the things he taught me to do and to be. I still have a card that Chuck sent me and it says "Beth, you are the best. Sometimes the best have to be patient. God will be on time. Love, Chuck". God will be on time. Simple wisdom, but enduring and powerful. Thanks Chuck...love ya.
Posted by Beth at 2:12 PM 3 comments
Labels: Deep Thoughts, Family
The other man in my life...
Thursday, October 05, 2006
This is my little man, Jack. He is 2 1/2 years old and he is one of the sweetest and most wonderful children I have ever known. My daughters are also wonderful, don't get me wrong, but Jack has a way about him that just draws you into his world and makes you want to stay forever.
Yesterday Alex and I took Jack for a speech evaluation. We went to the Children's Institute, a cutting edge center for children about 10 minutes from our home. Recently I have grown concerned with how difficult it can be to understand Jack. He has a huge vocabulary but it is often hard to decipher what he is saying. And while Alex and I (and his sisters) can usually interpret for him, others usually cannot. So, believing that knowledge = power, I made the appointment.
The speech therapist we met with was a wonderful woman named Emily. She spent close to 90 minutes with us, asking questions, listening, and evaluating Jack. In the end she concluded that Jack is very bright and has uber developed observation skills. Although he is young and a proficient talker, she felt he would benefit from a 12 week course of speech therapy. He will go once a week for 30 minutes a session and more than likely that will be all he needs to be more easily understood by all of us who love and adore him!
Posted by Beth at 8:38 PM 5 comments
Labels: Family
Giving a SHOUT out!
Chris Tomlin's latest effort "See the Morning" is fantastic. I love it song for song and I highly recommend it. It is solid both musically and lyrically...and, as usual, Chris' voice is like butter! It is available on iTunes and almost everywhere CD's are sold.
Posted by Beth at 5:43 PM 0 comments
Labels: Music
Off with the masks!
Tuesday, October 03, 2006
I wonder so often why we think we have to have it all together. In my opinion this premise leads to a world filled with fakers, people who wear masks in order to hide - out of fear that their authentic selves would not, in fact could not, be loved and accepted. How sad is that?
I have had the honor of working with students grades 6-12 since the fall of 1989 and in that time the pressure to perform, to be "together" has increased dramatically. It has led to generations of children on medications for depression, ADD, ADHD, and anxiety disorders. Young people today operate under so many false assumptions that I never even worried about. How have we adults let that happen? Is our drive to be successful and "together" so strong that we push our kids to be mini-adults before they are even remotely ready.
I see kids with hours of homework in elementary school. What is that all about? What happened to recess and eating paste and games of red rover? I see kids with 4 and 5 after school activities per week...so that everyday they are booked solid until dinnertime. The high school students in our school district get picked up for school at 6:30 in the morning!!! So if they want to shower and dress and eat breakfast they have to be up at 5:30. That is all kinds of CRAZY.
Maybe adults rationalize it by saying we are preparing them for the world. Well I say YUCK to that. Who wants that world? Who wants a world in which they are perpetually exhausted, cannot concentrate, and feel pushed to the maximum all of the time? We aren't preparing them for anything good, and we need to stop fooling ourselves.
In our family we have made a conscious choice to step OUT of the rat race. We won't overprogram our kids. They can choose 1 activity per season. We won't kill ourselves for a paycheck, it isn't worth it to us. We value family time and we value simplicity. To be honest, I would like to get rid of half of our stuff...and maybe I will begin working on that. Family is of utmost importance to us...and that goes far beyond blood relations.
Sometimes living off the grid sounds mighty appealing. Maybe today we can all take off our masks for a moment and see the sunshine and smell the fresh air. Maybe together we can breathe a little easier and realize that having it all together isn't as great as it seems. Wish me luck and I'll do the same for you. Peace.
Posted by Beth at 11:58 AM 3 comments
Labels: Authentic Life, Parenting
Today is one of those days.
Just after I went to bed last night the house erupted in a chorus of...puking. Ewwww. In my close to 6 years of being a mama, nothing has freaked me out more than puke. Not little baby puke, that is harmless. But stomach virus puke? I really can't take it. Usually my husband is ready to jump into action and save me from the clean-up duty but last night he was puking too. Ugh!
So I spent the night awake tending to puking children...I figured my husband could take care of himself. Only 2 out of the 3 kids have gotten sick so far...I'm keeping all my appendages crossed that the third escapes it...and that I do too.
Posted by Beth at 11:37 AM 4 comments
Labels: Family